If you’re in the Philadelphia area, head out on to the burbs for ALL BIG LETTERS at Haverford College’s Cantor Fitzgerald Gallery, probably my most ambitious curatorial project to date. The exhibition features specially-commissioned work from CURVE, FAUST, EKG, Egg Shell Stickers, and Evan Roth, plus contributions from dozens more artists and photographers.

ALL BIG LETTERS investigates the tools and strategies of graffiti writers. My hope is that visitors can walk into the show with next to zero knowledge of graffiti, and leave with the ability to see a tag on the street and roughly understand how it came be there and why it looks the way it does. Was it made with spray or a marker or something else? Is the style something city-specific, like a wicked? Why did the writer choose that spot? How did they get there? How long did it take to paint? Curve’s installation in particular functions as both an artwork and a teaching tool. A similar thread runs throughout the exhibit, like in Evan Roth’s Graffiti Taxonomy series, which highlights 140 S’s from each many different tags, all written with a variety of different styles and tools.

For people already immersed in the culture of writing, ALL BIG LETTERS is a different take than your typical graffiti group show. This is not tags or throw-ups on canvas. Rather, it’s a show for the graffiti nerds who understand that style is an important part of writing, but it is just one element, and it serves a particular purpose. A collection of homemade tools from MOMO, stikman, Fumakaka Crew, Biancoshock (yes, I know that a handful of the artists in the show fall more towards the street art spectrum, but I swear they fit in), plus commercial graffiti products, is paired with a series of photos by Martha Cooper of writers and street artists that highlight their tools.

[numbers from a calculation, not part of this article]
=====
## Calculated proton affinities (gas phase, 298.15 K, from a machine-learned potential, ±0.02 eV)

### COc1cccc(N)n1

ion formed: atom | proton affinity (eV)
COc1cccc(N)[nH+]1: N | 9.839
COc1cccc([NH3+])n1: N | 9.102
C[OH+]c1cccc(N)n1: O | 8.321

### CON1CC1OC(C)=O

CO[NH+]1CC1OC(C)=O: N | 9.184
CON1CC1OC(C)=[OH+]: O | 8.847
CON1CC1[OH+]C(C)=O: O | 7.834

### O=C(O)Cc1ccon1

O=C(O)Cc1cco[nH+]1: N | 9.182
=====
The article goes on here.

From a new diagram by EKG to photos by Luna Park and Steve Weinik (among others) to an investigation into the development of BLADE’s style over time to never-before-scene work by Adam VOID, ALL BIG LETTERS covers a lot of ground that is all-too-often ignored in more commercial settings, and I would like to think that it’s a pretty unique exhibition. On opening night, a handful of Philly writers all told me a similar story: I came out to support a friend in another group exhibition, but this is unlike any graffiti show I’ve ever seen.
So, if you want to see an exhibition about graffiti that’s truly different, an exhibition where the whole of graffiti is acknowledged (the repetition, the drive for fame, the performance, the risk, the competition, the hacking…), I hope you’ll stop by ALL BIG LETTERS. It’s open through March 3rd.
ALL BIG LETTERS is open at Haverford College’s Cantor Fitzgerald Gallery through March 3rd. Contributors include Adam VOID, Aric Kurzman, BLADE, Biancoshock, CURVE, DB Burkeman, Egg Shell Stickers, EKG, Evan Roth, FAUST, Fumakaka Crew, Jordan Seiler, Katherine “Luna Park” Lorimer, Lee George Quinones, Loiq, Martha Cooper, MOMO, NTEL, Smart Crew, Steve Weinik, stikman, and more. Learn more, and read essays related to the exhibition by RJ Rushmore and Carlo McCormick, here.

Pasted in at this point: calculated results
/*
Geometry, calculated (isolated molecules, Å, at the energy minimum)

**CN[C@H](S[C@@H]1CCSC1)/C(=N\c1cc(Cl)cc(Cl)c1)c1ncn[nH]1, C15H17Cl2N5S2**

Rotational constants (GHz): 0.199, 0.145, 0.111

41
CN[C@H](S[C@@H]1CCSC1)/C(=N\c1cc(Cl)cc(Cl)c1)c1ncn[nH]1
C -3.1899 -0.4271 -1.9756
N -1.7830 -0.7541 -2.1546
C -0.9282 -0.2494 -1.1299
S -0.8368 1.6126 -1.0668
C -0.0218 1.8238 0.5407
C -0.5468 3.0258 1.3171
C 0.3215 3.1179 2.5671
S 2.0134 2.6337 2.0595
C 1.4814 2.0443 0.4214
C 0.4795 -0.7691 -1.2824
N 1.1804 -1.3565 -0.3859
C 0.6152 -1.7254 0.8505
C 1.1455 -1.1879 2.0231
C 0.5962 -1.5687 3.2384
Cl 1.2097 -0.8655 4.6926
C -0.4332 -2.4980 3.3246
C -0.9158 -3.0404 2.1416
Cl -2.1898 -4.2064 2.2127
C -0.4137 -2.6663 0.9034
C 1.1634 -0.5185 -2.5587
N 0.6324 -0.0847 -3.6912
C 1.6983 -0.0629 -4.5312
N 2.8425 -0.4509 -3.9916
N 2.4752 -0.7399 -2.7309
H -3.3909 0.6475 -1.9664
H -3.5361 -0.8465 -1.0308
H -3.7594 -0.8880 -2.7785
H -1.4348 -0.4822 -3.0665
H -1.3217 -0.5503 -0.1605
H -0.2139 0.9224 1.1282
H -0.4346 3.9261 0.7099
H -1.6004 2.9113 1.5678
H 0.3484 4.1218 2.9821
H -0.0229 2.4266 3.3345
H 2.0195 1.1316 0.1740
H 1.6899 2.7938 -0.3404
H 1.9478 -0.4644 1.9908
H -0.8387 -2.7933 4.2794
H -0.8103 -3.0948 -0.0061
H 1.6347 0.2444 -5.5594
H 3.1279 -1.0920 -2.0523

**CN[C@H](Sc1ccnnn1)c1[nH]c(OC(C)(C)CN)nc1C, C13H21N7OS**

Rotational constants (GHz): 0.648, 0.104, 0.102

43
CN[C@H](Sc1ccnnn1)c1[nH]c(OC(C)(C)CN)nc1C
C -2.6843 1.3221 1.6127
N -2.6819 0.0328 0.9195
C -2.1187 0.1673 -0.4144
S -2.3388 -1.3919 -1.3550
C -4.0503 -1.3802 -1.6862
C -4.6059 -2.3796 -2.4867
C -5.9559 -2.2778 -2.6955
N -6.6990 -1.2846 -2.1716
N -6.1178 -0.3779 -1.4270
N -4.8112 -0.4090 -1.1721
C -0.6606 0.4151 -0.3333
N 0.1163 -0.2644 0.5944
C 1.3865 0.1689 0.4230
O 2.3184 -0.3290 1.2353
C 3.7064 0.1157 1.1288
C 4.2801 -0.2396 -0.2306
C 3.8028 1.6016 1.4270
C 4.3805 -0.6710 2.2468
N 4.2753 -2.1086 2.0326
N 1.4964 1.0453 -0.5428
C 0.2052 1.2063 -1.0296
C -0.0718 2.1255 -2.1652
H -1.6599 1.6421 1.7951
H -3.1838 1.2013 2.5707
H -3.1944 2.1088 1.0454
H -3.6450 -0.2598 0.8062
H -2.6000 0.9485 -1.0129
H -4.0090 -3.1730 -2.9117
H -6.5018 -2.9905 -3.2969
H -0.2347 -0.8545 1.3280
H 3.7855 0.3289 -1.0125
H 4.1742 -1.3049 -0.4166
H 5.3432 0.0024 -0.2336
H 4.8536 1.8870 1.4785
H 3.3178 2.1828 0.6487
H 3.3365 1.8258 2.3863
H 5.4362 -0.3979 2.2493
H 3.9468 -0.3344 3.1956
H 3.3051 -2.3875 2.0937
H 4.7730 -2.6054 2.7580
H 0.3429 3.1123 -1.9642
H 0.3846 1.7548 -3.0828
H -1.1423 2.2265 -2.3346

**CN[C@H](c1cc(Cl)c2cc(OC)cnc2c1)[C@H](OC)C(N)=O, C15H18ClN3O3**

Rotational constants (GHz): 0.447, 0.154, 0.135

40
CN[C@H](c1cc(Cl)c2cc(OC)cnc2c1)[C@H](OC)C(N)=O
C -4.4606 0.4793 -0.4649
N -3.1160 0.6031 0.0731
C -2.0899 0.1274 -0.8359
C -0.8204 -0.2700 -0.1162
C 0.0906 -1.1363 -0.7629
C 1.2737 -1.4762 -0.1620
Cl 2.3579 -2.5480 -0.9947
C 1.6311 -0.9818 1.1146
C 2.8418 -1.3044 1.7761
C 3.0615 -0.7610 3.0124
O 4.1552 -0.9561 3.7849
C 5.1566 -1.8024 3.2492
C 2.0782 0.0963 3.5793
N 0.9562 0.4087 2.9923
C 0.7078 -0.1197 1.7543
C -0.5095 0.2227 1.1276
C -1.7707 1.1600 -1.9566
O -1.0060 0.6019 -3.0079
C -1.7876 -0.0924 -3.9589
C -1.0240 2.3405 -1.3558
N 0.2246 2.5342 -1.8130
O -1.5533 3.0316 -0.4986
H -4.6118 0.9644 -1.4387
H -4.7110 -0.5762 -0.5721
H -5.1637 0.9190 0.2384
H -2.9214 1.5731 0.2962
H -2.4836 -0.7623 -1.3359
H -0.1399 -1.5371 -1.7391
H 3.5501 -1.9613 1.2966
H 4.7658 -2.8058 3.0738
H 5.5492 -1.3978 2.3151
H 5.9458 -1.8413 3.9915
H 2.2725 0.5165 4.5591
H -1.1858 0.8737 1.6604
H -2.7168 1.5480 -2.3482
*/

Photos by Caleb Eckert and Kendall Whitehouse